Here's the stuff we got last night
from the vacated apartment.
There's still more but have to wait
=====
**Molecules in contact, calculated (isolated molecules, best geometry found, against the relaxed molecules far apart, ±0.004 eV)**

pair,interaction energy (eV),closest contact
CCC[P@@H]S with CC=O,-0.152,H···O 2.19 Å
C[O-] with N#N,-0.195,H···N 2.48 Å
O=C(O)CCBr with C#N,-0.229,O···H 2.06 Å
CC(=O)OCCl with O=c1cccc[nH]1,-0.440,O···H 1.92 Å

-----

## Bond lengths and angles (calculated, gas phase, atoms numbered as in the SMILES, hydrogens last)

### O=C(CC(F)F)O/N=C/C(F)F

bond,length (Å)
O1=C2,1.190
C2-C3,1.505
C3-C4,1.507
C4-F5,1.357
C4-F6,1.357
C2-O7,1.373
O7-N8,1.406
N8=C9,1.270
C9-C10,1.493
C10-F11,1.356
C10-F12,1.355
C3-H13,1.087
C3-H14,1.090
C4-H15,1.087
C9-H16,1.085
C10-H17,1.087

angle,value (degrees)
O1-C2-C3,125.9
O1-C2-O7,125.3
C3-C2-O7,108.7
C2-C3-C4,110.8
C3-C4-F5,109.5
C3-C4-F6,109.0
F5-C4-F6,107.3
C2-O7-N8,112.1
O7-N8-C9,109.2
N8-C9-C10,116.2
C9-C10-F11,109.1
C9-C10-F12,109.2
F11-C10-F12,107.2

### O=C(CC(F)F)O/N=C/C1CCC1

bond,length (Å)
O1=C2,1.197
C2-C3,1.506
C3-C4,1.506
C4-F5,1.361
C4-F6,1.356
C2-O7,1.363
O7-N8,1.421
N8=C9,1.274
C9-C10,1.480
C10-C11,1.550
C11-C12,1.543
C12-C13,1.543
C13-C10,1.551
C3-H14,1.087
C3-H15,1.089
C4-H16,1.086
C9-H17,1.088
C10-H18,1.089
C11-H19,1.090
C11-H20,1.087
C12-H21,1.086
C12-H22,1.088
C13-H23,1.087
C13-H24,1.090

angle,value (degrees)
O1-C2-C3,124.5
O1-C2-O7,117.8
C3-C2-O7,117.7
C2-C3-C4,110.5
C3-C4-F5,108.7
C3-C4-F6,109.8
F5-C4-F6,107.0
C2-O7-N8,113.7
O7-N8-C9,109.0
N8-C9-C10,119.9
C9-C10-C11,118.0
C9-C10-C13,117.9
C11-C10-C13,87.6
C10-C11-C12,88.3

### O=C(CC(F)F)O/N=C\C1CCC1

bond,length (Å)
O1=C2,1.197
C2-C3,1.506
C3-C4,1.506
C4-F5,1.361
C4-F6,1.356
C2-O7,1.363
O7-N8,1.422
N8=C9,1.277
C9-C10,1.486
C10-C11,1.542
C11-C12,1.544
C12-C13,1.544
C13-C10,1.553
C3-H14,1.087
C3-H15,1.089
C4-H16,1.086
C9-H17,1.085
C10-H18,1.090
C11-H19,1.087
C11-H20,1.091
C12-H21,1.088
C12-H22,1.087
C13-H23,1.086
C13-H24,1.090

angle,value (degrees)
O1-C2-C3,124.5
O1-C2-O7,117.7
C3-C2-O7,117.8
C2-C3-C4,110.4
C3-C4-F5,108.8
C3-C4-F6,109.8
F5-C4-F6,107.0
C2-O7-N8,113.6
O7-N8-C9,108.9
N8-C9-C10,126.9
C9-C10-C11,118.7
C9-C10-C13,118.4
C11-C10-C13,88.2
C10-C11-C12,88.2

### O=C(CC(F)F)O/N=C/[C@@H]1CO1

bond,length (Å)
O1=C2,1.193
C2-C3,1.508
C3-C4,1.506
C4-F5,1.358
C4-F6,1.358
C2-O7,1.364
O7-N8,1.416
N8=C9,1.273
C9-C10,1.470
C10-C11,1.465
C11-O12,1.424
O12-C10,1.431
C3-H13,1.087
C3-H14,1.090
C4-H15,1.087
C9-H16,1.087
C10-H17,1.082
C11-H18,1.081
C11-H19,1.083

angle,value (degrees)
O1-C2-C3,125.2
O1-C2-O7,125.7
C3-C2-O7,109.1
C2-C3-C4,110.3
C3-C4-F5,109.4
C3-C4-F6,109.3
F5-C4-F6,107.2
C2-O7-N8,112.3
O7-N8-C9,108.6
N8-C9-C10,118.0
C9-C10-C11,119.5
C9-C10-O12,114.5
C11-C10-O12,58.9
C10-C11-O12,59.3

### O=C(CC(F)F)O/N=C\[C@@H]1CO1

bond,length (Å)
O1=C2,1.195
C2-C3,1.505
C3-C4,1.507
C4-F5,1.360
C4-F6,1.356
C2-O7,1.368
O7-N8,1.416
N8=C9,1.275
C9-C10,1.474
C10-C11,1.469
C11-O12,1.421
O12-C10,1.430
C3-H13,1.087
C3-H14,1.089
C4-H15,1.086
C9-H16,1.083
C10-H17,1.079
C11-H18,1.081
C11-H19,1.083

angle,value (degrees)
O1-C2-C3,124.9
O1-C2-O7,117.5
C3-C2-O7,117.7
C2-C3-C4,110.4
C3-C4-F5,108.7
C3-C4-F6,109.7
F5-C4-F6,107.1
C2-O7-N8,113.5
O7-N8-C9,109.8
N8-C9-C10,127.8
C9-C10-C11,118.4
C9-C10-O12,113.7
C11-C10-O12,58.7
C10-C11-O12,59.3

### O=C(CC(F)F)O/N=C/CCO

bond,length (Å)
O1=C2,1.194
C2-C3,1.507
C3-C4,1.506
C4-F5,1.358
C4-F6,1.358
C2-O7,1.361
O7-N8,1.420
N8=C9,1.272
C9-C10,1.493
C10-C11,1.522
C11-O12,1.411
C3-H13,1.087
C3-H14,1.090
C4-H15,1.087
C9-H16,1.087
C10-H17,1.093
C10-H18,1.093
C11-H19,1.088
C11-H20,1.093
=====
til this evening or tomorrow to show ya.
I am not currently giving anything away
other than the clothes. We basically grabbed
things that we could use.
So early Merry Christmas to those
that can use the clothes!
Oh I would like to know who likes
Hello Kitty? Anyone?
Vera Wang Doctor Style Patent Purse
Just don't feel with it today so
ain't doing much of anything
til maybe later on. Feel tired and cold
so might just go lay down.
Yesterday I had been putting "vick's"
on my chest and inhaling those vapors
to help my cough and congestion.
It seems to be helping so I'll
continue it for another day.
Kids are due to be home soon.
My honey just called and has to work late.
I guess they had an underground gas leak yesterday
and had to shut off the gas to a whole apartment
building for an entire day. That meant no hot water
or heat for all those people. Gas company
came out today to fix it and he has to stay
late to wait for them to finish up and go
around and make sure furnaces and
hot water heaters are lit and running.
Oh goodie.
I need to sometime soon sit down
and figure out a menu and grocery list
for Thanksgiving.
1 week before Thanksgiving and all
I have figured out is turkey, sweet potatoes
and corn, lol. A year or two ago
I started a family cookbook. In this cookbook
I have been writing down any recipes
I use for holidays or any recipes I use all the time.
So instead of searching every year for
those recipes I have them compiled in one book.
Another thing found in this one apartment
was a bunch of Christmas mugs.
I was thinking about making Gifts in A Cup
for maintenance workers or teachers with them.
I've seen it all.
A commercial came on for something
called Train & Play Pup.
This thing poops.
Didn't do too much this eve.
We decided to get the other stuff
from the vacant apartment this weekend
due to Tony being so busy at work.
Had to stop in Kroger to get me some pop.
Still looking for that darned canned
corned beef. Had employees and even the
store manager looking for it. No luck.
I did find some white cheddar cheese slices
The text is interrupted here by simulation data:
Computed geometry (isolated molecules, Å, at the energy minimum)

31
C10H18N2O
H 2.1571 1.7765 -2.4118
C -1.2726 1.9527 -1.8657
H 0.4019 3.1912 -1.3947
H 0.2068 -3.2873 3.0848
H 0.2474 -1.7804 3.9867
H 0.7432 -1.3052 -0.9474
C -0.9259 -1.5823 1.0893
C 1.3984 0.7245 -0.6977
H -1.3397 -0.5533 -1.6426
H -2.3620 1.3015 -0.2670
C 0.4545 -0.4217 -0.3684
H -1.6006 1.3077 -2.6957
C 0.1463 2.4283 -2.1333
C 0.1265 -2.2061 2.9933
C 1.2076 -1.6610 1.9829
H 0.1076 0.1417 1.6381
N -1.4024 1.2629 -0.5843
H -0.7567 -2.5503 0.5944
C 1.2125 1.3360 -2.0890
H -1.9360 2.8169 -1.8478
C 0.3456 -0.7823 1.0976
C -1.0575 -0.1417 -0.6627
H -1.5241 -0.9846 2.8943
H 2.4175 0.3461 -0.5967
H 1.6427 -2.4858 1.4177
H 2.0129 -1.1343 2.4894
H 0.9782 0.5507 -2.8152
H 0.1627 2.9103 -3.1138
O -1.8354 -0.8178 0.3384
H 1.2774 1.5095 0.0516
N -1.2336 -1.8622 2.4749
SMILES: C1CC[C@H]2[C@@H]3CCN[C@H]3O[C@H]2NC1

35
C10H17N5OS2
C -0.3396 -2.2777 2.1568
H 1.1407 2.6079 -0.1082
C 2.9490 1.7803 0.0223
H -2.9341 -1.4558 -0.8648
O -1.0665 -2.2420 0.9613
C -1.4673 0.6002 0.2851
H 0.6766 -2.1089 -0.1040
C 0.7745 0.0243 1.3788
H -2.6090 -1.9695 -2.5120
H -0.9384 -2.9467 -1.4683
H -2.9349 0.3116 -2.8145
H 0.3329 2.0487 2.0219
H -3.0447 1.4917 -0.8330
H 1.6884 -0.5537 1.2155
C -2.0395 1.1159 -1.0324
H 0.6267 -2.7682 1.9989
N 3.3260 2.2919 -1.2051
H -2.1799 -0.0667 0.7685
H 0.4254 0.2526 -0.7107
H 1.9202 1.4568 2.4862
N -0.9112 -1.9425 -1.3642
H -1.1946 0.1307 -2.7732
S 5.0849 0.8751 -0.3569
H -1.3594 1.4441 0.9687
H -0.9192 -2.8350 2.8873
C -0.3145 -1.6371 -0.1097
C 1.1863 1.4658 1.6810
C -2.0946 0.0756 -2.1599
C -2.2196 -1.3697 -1.6907
N 4.4979 1.8708 -1.5384
H -1.4576 1.9755 -1.3750
N 1.7582 2.1591 0.5452
N 3.7964 0.9694 0.6279
S -0.0287 -0.6376 2.8667
C -0.1310 -0.1366 0.1490
SMILES: C1CC[C@H]2[C@@H](CNc3nnsn3)SCO[C@H]2NC1

35
C10H17N5OS2
H -0.4615 2.6618 2.2096
H -1.5816 -0.5721 -0.2639
H 0.1618 -0.2642 -1.9677
C 2.7470 0.0504 -2.3846
C 1.5054 0.7427 0.4483
C 0.6623 -0.9502 -1.2766
O 1.0032 1.4594 1.5788
C -3.6836 -1.1294 1.4677
H 1.0411 1.7994 -1.2275
C 0.5241 -0.4146 0.1465
H 2.0962 -1.9780 -2.4976
H 2.4411 0.3174 0.8069
H 2.0983 0.3993 -3.1937
C 2.1014 -1.1814 -1.7527
N -3.3428 -2.2938 0.9461
N -2.8109 -0.2824 2.0720
H 3.6976 -0.2269 -2.8470
C -1.3897 -0.4537 1.8544
C 2.9979 1.2062 -1.4213
H -3.1483 0.6654 2.1265
S -1.2610 1.7065 0.1151
H 0.4085 3.2691 0.7759
H 3.3594 2.0692 -1.9821
N -5.7200 -1.7108 0.8641
H 2.7152 -1.5472 -0.9231
C -0.9394 -0.0486 0.4485
S -4.7284 -2.9579 0.4186
H -0.8514 0.1189 2.6057
C 0.0033 2.3845 1.2674
H 0.7965 -1.2218 0.8352
H 0.1060 -1.8886 -1.3238
N -5.0219 -0.7830 1.4217
N 1.8434 1.6241 -0.6352
H -1.1570 -1.5082 2.0041
H 3.7881 0.9384 -0.7164
SMILES: C1CC[C@H]2[C@@H](NC1)OCS[C@@H]2CNc1nnsn1

35
C10H17N5OS2
H -2.0198 -0.3330 -1.9234
H -3.4651 -0.7604 -1.0157
C -2.3775 -0.7149 -0.9693
C -0.7183 -2.4705 -1.3916
C 2.2679 1.2341 1.0351
C -0.4656 0.5345 0.2243
C -0.1219 1.1064 1.6037
S -2.5570 -0.4719 1.7714
H -1.1284 -1.4757 3.3611
N 1.0852 1.8563 1.6293
S 1.1779 -2.7576 -2.7553
C 1.3923 1.2580 -1.3715
N -0.1257 -1.8565 -2.4000
C -0.0552 1.4666 -0.9217
H -0.9291 1.7744 1.9202
H 1.5426 1.7723 -2.3229
H -2.1300 -2.5509 0.0247
C -1.9703 0.2160 0.1761
H 2.2108 0.1406 1.0716
H -2.5125 1.1583 0.0562
N -1.8707 -2.0606 -0.8162
H 1.5278 0.1924 -1.5763
N 0.9424 -3.9060 -1.5893
H -0.6989 1.2733 -1.7813
N -0.1226 -3.6276 -0.9185
H -0.5324 -1.7584 1.7142
C -0.9446 -1.0104 2.3952
H 1.2611 2.1568 2.5761
H 3.1336 1.5209 1.6310
O -0.0426 0.0475 2.5865
marked down to .79 cents a pack. I got 5 packs.
2 packs for Thanksgiving's veggie, cheese, cracker & dip tray.
2 to put in freezer for Christmas dinner
& 1 to eat now.
I just turned in some of my survey points
to get a couple magazine subscriptions.
Wish they'd of had more of a selection
of magazines to choose from.
I got:
Whole Living by Martha Stewart (worth $15)
& PC World (worth $15).
And I already got 2- $25 GameStop
gift cards from them.
I still have many more points to use
for more things but will wait to see
if they ad something new and of interest.
Here's the stuff we got last night
from the vacated apartment.
There's still more but have to wait
til this evening or tomorrow to show ya.
I am not currently giving anything away
other than the clothes. We basically grabbed
things that we could use.
So early Merry Christmas to those
that can use the clothes!
Oh I would like to know who likes
Hello Kitty? Anyone?
Vera Wang Doctor Style Patent Purse
Just don't feel with it today so
ain't doing much of anything
til maybe later on. Feel tired and cold
so might just go lay down.
Yesterday I had been putting "vick's"
on my chest and inhaling those vapors
to help my cough and congestion.
It seems to be helping so I'll
continue it for another day.
Kids are due to be home soon.
My honey just called and has to work late.
I guess they had an underground gas leak yesterday
and had to shut off the gas to a whole apartment
building for an entire day. That meant no hot water
or heat for all those people. Gas company
came out today to fix it and he has to stay
late to wait for them to finish up and go
around and make sure furnaces and
hot water heaters are lit and running.
Oh goodie.
I need to sometime soon sit down
and figure out a menu and grocery list
for Thanksgiving.
1 week before Thanksgiving and all
I have figured out is turkey, sweet potatoes
and corn, lol. A year or two ago
I started a family cookbook. In this cookbook
I have been writing down any recipes
I use for holidays or any recipes I use all the time.
So instead of searching every year for
those recipes I have them compiled in one book.
Another thing found in this one apartment
was a bunch of Christmas mugs.
I was thinking about making Gifts in A Cup
for maintenance workers or teachers with them.
I've seen it all.
A commercial came on for something
called Train & Play Pup.
This thing poops.
Didn't do too much this eve.
We decided to get the other stuff
from the vacant apartment this weekend
due to Tony being so busy at work.
Had to stop in Kroger to get me some pop.
Still looking for that darned canned
corned beef. Had employees and even the
store manager looking for it. No luck.
I did find some white cheddar cheese slices
marked down to .79 cents a pack. I got 5 packs.
2 packs for Thanksgiving's veggie, cheese, cracker & dip tray.
2 to put in freezer for Christmas dinner
& 1 to eat now.
I just turned in some of my survey points
to get a couple magazine subscriptions.
Wish they'd of had more of a selection
of magazines to choose from.
I got:
-- a data listing --
____________
Heats of reaction, calculated (isolated molecules, 298.15 K, machine-learned potential, ±0.03 eV)

reaction	heat of reaction (eV)	ΔG (eV)
NCNC(=S)NC(=O)O + CN → CNC(=O)NC(=S)NCN + O	-0.179	-0.199
NCNC(=S)NC(=O)O + O → NCNC(N)=S + O=C(O)O	0.272	0.229
NCNC(=S)NC(=O)O + CO → COC(=O)NC(=S)NCN + O	-0.218	-0.169
NCNC(=S)NC(=O)O + ClCl → NC(Cl)NC(=S)NC(=O)O + Cl	-1.282	-1.265
O=CNC(=S)NC=O + OO → O=CNC(=S)NC(=O)O + O	-3.602	-3.521
O=CNC(=S)NC=O + O → NC(=S)NC=O + O=CO	-0.183	-0.231
O=[N+]([O-])NC(=S)NCF + ClCl → O=[N+]([O-])NC(=S)NC(F)Cl + Cl	-1.216	-1.187
OCNC(=S)NCF → O=CNC(=S)NCF + [H][H]	0.367	-0.010
OCNC(=S)NCF + ClCl → OC(Cl)NC(=S)NCF + Cl	-1.197	-1.180
OCNC(=S)NCF + ClCl → OCNC(=S)NC(F)Cl + Cl	-1.191	-1.173
OCNC(=S)NCl + ClCl → OC(Cl)NC(=S)NCl + Cl	-1.242	-1.206
OCNC(=S)NCl → O=CNC(=S)NCl + [H][H]	0.497	0.128
ONC(=S)NC1CO1 + ClCl → ONC(=S)NC1(Cl)CO1 + Cl	-1.239	-1.197
ONC(=S)NC1CO1 + O → OCC(O)NC(=S)NO	-1.292	-0.796
ONC(=S)NC1CO1 + ClCl → ONC(=S)NC1OC1Cl + Cl	-1.354	-1.315
____________
Back to the piece.
Whole Living by Martha Stewart (worth $15)
& PC World (worth $15).
And I already got 2- $25 GameStop
gift cards from them.
I still have many more points to use
for more things but will wait to see
if they ad something new and of interest.